Dog owners warned to keep pets under control in the countryside
[numbers from a calculation, not part of this article]
## Calculated electron affinities of radicals (isolated molecules, 298.15 K, ±0.5 kcal/mol)

radical: anion, electron affinity (kcal/mol)
[NH]CN1CCOC(C(N)=O)C1: [NH-]CN1CCOC(C(N)=O)C1, 30.3
[NH]C(=O)C1CN(CN)CCO1: [NH-]C(=O)C1CN(CN)CCO1, 69.3
Dog owners are being warned by farmers and insurers to keep their canine companions under control when walking in the countryside, as the cost of insurance claims caused by livestock worrying has reached a record level.
New figures from rural insurer NFU Mutual show the cost of dog attacks on livestock rose by nearly 50% across the UK in 2016. The insurer estimated that the total cost to the whole industry reached £1.4million last year. The cost of claims more than doubled in the months between January and April, when pregnant ewes and lambs are often out grazing on low-lying pasture in areas which are more accessible to walkers.
Tim Price, Rural Affairs Specialist at NFU Mutual, warned at that time of year dog owners should keep an eye out for flocks of sheep appearing on their route where there is usually no livestock. He said: “It’s not just big, aggressive-looking dogs that attack livestock – well-behaved family pets can worry sheep or cattle. And once aDog owners are being warned by farmers and insurers to keep their canine companions under control when walking in the countryside, as the cost of insurance claims caused by livestock worrying has reached a record level.
What is ‘sheep worrying’?
Livestock such as sheep and cattle are valuable assets, and attacking them can seriously damage a farmer’s livelihood – even if the dog doesn’t catch them. Chasing sheep can cause sheep to die, pregnant ewes to miscarry lambs, and damage fences and boundaries as animals try to flee.
What could happen?
Farmers are legally entitled to shoot dogs if they are chasing or attacking sheep or cattle. What’s more, under the Dogs Act 1953 the person in charge of the dog is guilty of an offence, so you could lose your pet and get in trouble with the law to boot.
What should I do?
Follow this advice from the National Sheep Association (NSA) to keep your pet safe in the countryside:
The piece is interrupted here by a data listing:
'''
# Bonds broken and formed (calculated, gas phase, 298.15 K, bond dissociation enthalpies in kcal/mol, ±0.5 kcal/mol)

C=CN1CCC(C(C)C)CC1 + OO (hydrogen peroxide) → CC(C)C1CCN(O)CC1 + C=CO (vinyl alcohol); broken N-C in C=CN1CCC(C(C)C)CC1 97.0, O-O in OO (hydrogen peroxide) 50.1; formed N-O in CC(C)C1CCN(O)CC1 63.6, C-O in C=CO (vinyl alcohol) 109.7; ΔH 147.1 - 173.3 = -26.2 kcal/mol

COC(C)O + Cl (hydrogen chloride) → CC(O)OCCl + [H][H] (hydrogen); broken C-H in COC(C)O 97.0, Cl-H in Cl (hydrogen chloride) 103.0; formed C-Cl in CC(O)OCCl 83.9, H-H in [H][H] (hydrogen) 104.1; ΔH 200.0 - 188.0 = 12.0 kcal/mol

CCc1cocc1Cl + OO (hydrogen peroxide) → O (water) + CC(O)c1cocc1Cl; broken H-C in CCc1cocc1Cl 88.6, O-O in OO (hydrogen peroxide) 50.1; formed H-O in O (water) 118.6, C-O in CC(O)c1cocc1Cl 84.0; ΔH 138.7 - 202.6 = -63.9 kcal/mol
'''
- Keep your dog on a lead around livestock, even if you can usually trust it to return at your call. All dogs have the instinct to chase, even if they are usually obedient.
- Treat every field as if it contains livestock. Farmers move their animals around, so remember that just because a field is usually empty, it could contain a flock of sheep today.
- Cast an eye over the Countryside and Right of Way Act (CROW Act) which sets out public rights and restrictions on open access land. The act states that the public can only go on open access land if they keep dogs on a fixed lead of 2 metres or less near livestock. The owner of open access land can close areas containing sheep to dogs (except guide and hearing dogs) for up to 6 weeks once a year, as a safeguard during lambing.
- If you live in or near a farming area, ensure your dog cannot escape onto land containing sheep.